To do:
How many lines further on contain "potential"?

Input:
'''
# Crystal structures (calculated, from a machine-learned potential, ±1.2 kcal/mol per atom)

### Ho2ZnHg
Space group Fm-3m (No. 225), 16 atoms in the conventional cell
Cell: a = 7.179 Å
Ho ×8 at 0.7500 0.7500 0.2500; neighbours 4 Hg at 3.11 Å, 4 Zn at 3.11 Å, 6 Ho at 3.59 Å
Zn ×4 at 0.5000 0.5000 0.0000; neighbours 8 Ho at 3.11 Å
Hg ×4 at 0.0000 0.0000 0.5000; neighbours 8 Ho at 3.11 Å
Volume 92.5 Å³ per formula unit, formation energy -47 kcal/mol
Same arrangement of atoms: LiSr2Ga, LiLu2Ir, Sr2CdGa, Y2AgPb

---

### Hg4I7
Space group P1 (No. 1), 11 atoms in the conventional cell
Cell: a = 5.757 Å, b = 9.166 Å, c = 9.360 Å, α = 88.81 °, β = 88.03 °, γ = 89.46 °
Hg ×1 at 0.8291 0.6833 0.0014; neighbours 4 I at 2.64–3.34 Å
Hg ×1 at 0.9929 0.0178 0.4306; neighbours 6 I at 2.87–3.65 Å
Hg ×1 at 0.2772 0.0029 0.7529; neighbours 4 I at 2.76–2.89 Å
Hg ×1 at 0.7776 0.2579 0.9954; neighbours 4 I at 2.68–2.85 Å
I ×1 at 0.0136 0.7506 0.7247; neighbours 3 Hg at 2.80–3.65 Å
I ×1 at 0.0381 0.2873 0.2248; neighbours 2 Hg at 2.68–3.11 Å
I ×1 at 0.4961 0.0069 0.4702; neighbours 3 Hg at 2.87–2.93 Å
I ×1 at 0.4796 0.4983 0.9355; neighbours 2 Hg at 2.74–2.84 Å
I ×1 at 0.5191 0.9934 0.0029; neighbours 3 Hg at 2.76–3.34 Å
I ×1 at 0.0540 0.7382 0.2348; neighbours 2 Hg at 2.64–3.19 Å
I ×1 at 0.0227 0.2634 0.7270; neighbours 3 Hg at 2.80–3.62 Å
Volume 493.5 Å³ per formula unit, formation energy -59 kcal/mol

---

### HgI2
Space group I4_1/acd (No. 142), 96 atoms in the conventional cell, origin choice 2
Cell: a = 12.284 Å, c = 24.624 Å
Hg ×32 at 0.6258 0.6246 0.9378; neighbours 4 I at 2.78–2.80 Å
I ×16 at 0.2297 0.5000 0.7500; neighbours 2 Hg at 2.80 Å
I ×32 at 0.9984 0.4834 0.6247; neighbours 2 Hg at 2.78–2.80 Å
I ×16 at 0.5000 0.7500 0.7417; neighbours 2 Hg at 2.79 Å
Volume 116.1 Å³ per formula unit, formation energy -25 kcal/mol
Same arrangement of atoms: ZnBr2, ZnI2

---

### HgI2
Space group P4_2/nmc (No. 137), 24 atoms in the conventional cell, origin choice 2
Cell: a = 8.724 Å, c = 12.232 Å
Hg ×8 at 0.4993 0.2500 0.1245; neighbours 4 I at 2.79 Å
I ×4 at 0.2500 0.7500 0.0168; neighbours 2 Hg at 2.79 Å
I ×4 at 0.7500 0.7500 0.5195; neighbours 2 Hg at 2.80 Å
I ×8 at 0.4839 0.5161 0.2500; neighbours 2 Hg at 2.79 Å
Volume 116.4 Å³ per formula unit, formation energy -25 kcal/mol
'''

Result:
1